Draft search strategy for MEDLINE (Ovid) Database: Ovid MEDLINE ALL (medall) 1 ((alpha 1-Antitrypsin/ or alpha 1 antitr*.ti,ab,kf. or alpha1 antitr*.ti,ab,kf. or alpha one antitr*.ti,ab,kf. or alpha 1 antiprotease.ti,ab,kf. or alpha 1 antiproteinase.ti,ab,kf. or alfa 1 antitr*.ti,ab,kf. or alfa1 antitr*.ti,ab,kf. or alfa one antitr*.ti,ab,kf. or alpha 1 trypsin inhibitor.ti,ab,kf. or alpha 1 pi.ti,ab,kf. or alpha-1-at.ti,ab,kf. or AAT.ti,ab,kf. or A1AT.ti,ab,kf. or 1AT.ti,ab,kf. or Serpin A1.ti,ab,kf. or alpha 1 protease inhibitor.ti,ab,kf. or alpha1 protease inhibitor.ti,ab,kf. or alpha 1 proteinase inhibitor.ti,ab,kf. or alpha1 proteinase inhibitor.ti,ab,kf. or antitrypsin alpha 1.ti,ab,kf. or A1PI.ti,ab,kf.) and (deficien* or lack* or mangel*).ti,ab,kf.) or alpha 1-Antitrypsin Deficiency/ or mckusick 10740.ti,ab,kf. or (AATD or AATM).ti,ab,kf. [A: Population - AATD] 2 "Quality of Life"/ or (HR-PRO or HRPRO or qol or QL or hrql or hrqol).ti,ab,kf. or (quality adj2 (life or living)).ti,ab,kf. or exp "Activities of Daily Living"/ or (activit* adj2 (daily adj (life or living))).ti,ab,kf. or "adl".ti,ab,kf. or "chronic limitation o# activity".ti,ab,kf. or "self care*".ti,ab,kf. or "Health Status"/ or (health adj2 (status or state or level* or index* or indices or profile*)).ti,ab,kf. or "Patient Reported Outcome Measures"/ or (proms or proms or pro or pros).ti,ab,kf. or ((patient or self or carer or proxy) adj3 (appraisal* or appraised or report or reported or reporting or rated or rating or ratings or based or assessed or assessment or assessments)).ti,ab,kf. or ((disability or function or functional or functions or subjective or utility or utilities or wellbeing or well being) adj3 (outcome or outcomes or index or indices or instrument or instruments or measure or measures or questionnaire or questionnaires or profile or profiles or scale or scales or score or scores or status or survey or surveys)).ti,ab,kf. or (satisfaction or emotions or life-impact or sexual-impact or functioning or wellbeing or well-being).ti,ab,kf. [B: Construct - Quality of Life] 3 This is a pro-forma search statement as a placeholder yielding no records - the list of AATD-specific PROMS is currently empty.ti. [C: Individual AATD-specific PROMs] 4 (Short form 12 or SF-12 or SF12 or 12-Item Short-Form or (Short form 36 or SF-36 or SF36 or 36-Item Short-Form) or COPD assessment test or (CAT and (Chronic Obstructive Pulmonary Disease or COPD)) or (modified Medical Research Council dyspn?ea scale or mMRC or mrc dyspn?ea scale) or (EuroQoL 5-dimension* or EuroQoL* or Euro QoL* or EQ-5D) or (Physical activity vital signs questionnaire or Physical activity vital sign* or PAVS) or (St George's Respiratory Questionnaire or St George* or SGRQ) or ("body mass index airflow obstruction dyspn?ea and exercise" or "body mass index airflow obstruction dyspn?ea exercise" or BODE) or ("body mass index airflow obstruction dyspn?ea and exacerbation*" or "body mass index airflow obstruction dyspn?ea exacerbation*" or BODEx)).ti,ab,kf. [D: Individual generic PROMs] 5 (1 and 2) or 3 or (4 and 1) [(population AND construct) OR (individual AATD-specific PROMs) OR (individual generic PROMs AND population) ]

Which lines further down have "molecules" in them? List them unchanged.

'''
Bonds broken and formed, calculated (isolated molecules, 298.15 K, bond dissociation enthalpies in kcal/mol, ±0.5 kcal/mol):

C[SiH2]c1cccs1 + ClCl (chlorine) -> Cl (hydrogen chloride) + ClC[SiH2]c1cccs1
Broken: H-C in C[SiH2]c1cccs1 101.5, Cl-Cl in ClCl (chlorine) 57.8
Formed: H-Cl in Cl (hydrogen chloride) 103.0, C-Cl in ClC[SiH2]c1cccs1 80.5
ΔH = 159.3 - 183.5 = -24.2 kcal/mol
'''

Bonds broken and formed, calculated (isolated molecules, 298.15 K, bond dissociation enthalpies in kcal/mol, ±0.5 kcal/mol):